Erica Bianca Torres




Moral anxiety is a conflict between the id and the superego.

On Sep 28, 2024



Using any two of the different perspectives of personality theory, discuss your own personality. What are your positive and not-so-positive attributes? Have you ever stopped to wonder how you became the person you are? What do you think contributes to the personality you have developed? Are there ways you'd like to change your personality? Do you think those changes are possible?

On Sep 23, 2024

As someone who is interested in psychology, I find it fascinating to analyze my own personality using different perspectives of personality theory. From a psychodynamic perspective, I can see how my personality is influenced by unconscious drives and childhood experiences. For example, I may have developed a strong work ethic and perfectionist tendencies due to early experiences with parental expectations and approval. From a humanistic perspective, I can see how my personality is shaped by my self-concept and the pursuit of self-actualization. For example, I may have developed a strong sense of empathy and compassion through my own personal growth and experiences with others.

What follows is calculated results that someone left in the piece.
## Bond dissociation enthalpies, calculated (isolated molecules, 298.15 K, some bonds left out, ±0.5 kcal/mol)

### CSC(=O)CCC#N

bond: radicals formed, bond dissociation enthalpy (kcal/mol)
C-C: [CH2]CC(=O)SC + [C]#N, 120.4
C-H: [CH2]SC(=O)CCC#N + hydrogen atom ([H]), 96.1
C-H: CSC(=O)[CH]CC#N + hydrogen atom ([H]), 94.3
C-H: CSC(=O)C[CH]C#N + hydrogen atom ([H]), 93.5
C-C: CS[C]=O + [CH2]CC#N, 83.4
C-S: methyl radical ([CH3]) + N#CCCC(=O)[S], 78.3
C-C: [CH2]C(=O)SC + [CH2]C#N, 77.7
C-S: C[S] + N#CCC[C]=O, 75.8

### C=CCOCC=Cc1ccc(F)cc1

C-F: C=CCOCC=Cc1cc[c]cc1 + fluorine atom ([F]), 127.1
C-C: [CH]=CCOCC=C + Fc1cc[c]cc1, 117.5
C-H: C=CCOCC=Cc1c[c]c(F)cc1 + hydrogen atom ([H]), 115.0
C-H: C=CCOCC=Cc1[c]cc(F)cc1 + hydrogen atom ([H]), 112.3
C-H: [CH]=CCOCC=Cc1ccc(F)cc1 + hydrogen atom ([H]), 111.3
C-H: C=[C]COCC=Cc1ccc(F)cc1 + hydrogen atom ([H]), 109.5
C-H: C=CCOC[C]=Cc1ccc(F)cc1 + hydrogen atom ([H]), 109.3
C-H: C=CCOCC=[C]c1ccc(F)cc1 + hydrogen atom ([H]), 103.7
C-C: [CH2]OCC=C + [CH]=Cc1ccc(F)cc1, 97.5
C-C: vinyl radical ([CH]=C) + [CH2]OCC=Cc1ccc(F)cc1, 96.8
C-H: C=C[CH]OCC=Cc1ccc(F)cc1 + hydrogen atom ([H]), 81.8
C-H: C=CCO[CH]C=Cc1ccc(F)cc1 + hydrogen atom ([H]), 76.2
C-O: allyl radical ([CH2]C=C) + [O]CC=Cc1ccc(F)cc1, 70.9
C-O: C=CC[O] + [CH2]C=Cc1ccc(F)cc1, 66.5

### Nc1cncc(Cl)c1

C-H: Nc1[c]c(Cl)cnc1 + hydrogen atom ([H]), 114.5
C-H: Nc1cn[c]c(Cl)c1 + hydrogen atom ([H]), 109.6
C-H: Nc1[c]ncc(Cl)c1 + hydrogen atom ([H]), 107.1
C-N: amino radical ([NH2]) + Clc1c[c]cnc1, 104.6
C-Cl: Nc1c[c]cnc1 + chlorine atom ([Cl]), 96.4
N-H: [NH]c1cncc(Cl)c1 + hydrogen atom ([H]), 92.1

### O=CN1CCC([N+](=O)[O-])CC1=O

C-H: O=CN1C[CH]C([N+](=O)[O-])CC1=O + hydrogen atom ([H]), 100.4
C-N: formyl radical ([CH]=O) + O=C1CC([N+](=O)[O-])CC[N]1, 100.2
C-H: O=[C]N1CCC([N+](=O)[O-])CC1=O + hydrogen atom ([H]), 97.6
C-H: O=CN1CCC([N+](=O)[O-])[CH]C1=O + hydrogen atom ([H]), 95.3
C-H: O=CN1[CH]CC([N+](=O)[O-])CC1=O + hydrogen atom ([H]), 93.9
C-H: O=CN1CC[C]([N+](=O)[O-])CC1=O + hydrogen atom ([H]), 93.8
C-N: O=CN1CC[CH]CC1=O + O=[N+][O-], 59.2

### CS(=O)(=O)c1cccc(NC(=O)CS)c1

C-H: CS(=O)(=O)c1[c]ccc(NC(=O)CS)c1 + hydrogen atom ([H]), 115.0
C-H: CS(=O)(=O)c1[c]c(NC(=O)CS)ccc1 + hydrogen atom ([H]), 114.3
C-H: CS(=O)(=O)c1cc[c]c(NC(=O)CS)c1 + hydrogen atom ([H]), 113.6
C-H: CS(=O)(=O)c1c[c]cc(NC(=O)CS)c1 + hydrogen atom ([H]), 113.1
C-N: CS(=O)(=O)c1c[c]ccc1 + [NH]C(=O)CS, 112.6
C-H: [CH2]S(=O)(=O)c1cccc(NC(=O)CS)c1 + hydrogen atom ([H]), 104.3
N-H: CS(=O)(=O)c1cccc([N]C(=O)CS)c1 + hydrogen atom ([H]), 99.0
S-H: CS(=O)(=O)c1cccc(NC(=O)C[S])c1 + hydrogen atom ([H]), 87.1
C-N: CS(=O)(=O)c1cccc([NH])c1 + O=[C]CS, 86.3
C-H: CS(=O)(=O)c1cccc(NC(=O)[CH]S)c1 + hydrogen atom ([H]), 85.5
C-S: C[S](=O)=O + O=C(CS)Nc1c[c]ccc1, 83.0
C-C: CS(=O)(=O)c1cccc(N[C]=O)c1 + [CH2]S, 82.4
C-S: [CH2]C(=O)Nc1cccc(S(C)(=O)=O)c1 + sulfanyl radical ([SH]), 71.9
C-S: methyl radical ([CH3]) + O=C(CS)Nc1cccc([S](=O)=O)c1, 71.9

### COC(=O)c1cc(-c2ccccc2)no1

C-C: COC(=O)c1c[c]no1 + phenyl radical ([c]1ccccc1), 124.1
C-H: COC(=O)c1[c]c(-c2ccccc2)no1 + hydrogen atom ([H]), 121.7
C-H: COC(=O)c1cc(-c2cc[c]cc2)no1 + hydrogen atom ([H]), 113.0
C-H: COC(=O)c1cc(-c2c[c]ccc2)no1 + hydrogen atom ([H]), 112.9
C-H: COC(=O)c1cc(-c2[c]cccc2)no1 + hydrogen atom ([H]), 112.6
C-C: CO[C]=O + [c]1cc(-c2ccccc2)no1, 110.3
C-O: methoxy radical (C[O]) + O=[C]c1cc(-c2ccccc2)no1, 101.3
C-H: [CH2]OC(=O)c1cc(-c2ccccc2)no1 + hydrogen atom ([H]), 99.7
The piece goes on here.

In terms of my positive attributes, I am often described as empathetic, compassionate, and hardworking. I am also known for being a good listener and a supportive friend. However, I also recognize that I can be overly critical of myself and others, and I sometimes struggle with setting boundaries and prioritizing my own needs.

I have definitely stopped to wonder how I became the person I am today. I believe that a combination of genetics, early experiences, socialization, and personal choices have all contributed to shaping my personality. For example, my genetics may have predisposed me to certain traits, while my upbringing and social interactions have influenced how those traits were expressed and developed.

In terms of changing my personality, I do believe that it is possible to make changes, but it requires self-awareness, effort, and time. For example, I am actively working on being more forgiving of myself and others, and I am learning to set healthier boundaries in my relationships. I also believe that therapy and self-reflection can be valuable tools for personal growth and change.

Pasted in at this point: a data listing
/*
Computed bond lengths and angles (isolated molecules, atoms numbered as in the SMILES, hydrogens last)

**c1cnc2c(c1)C[C@@H]2O[C@@H]1CC[C@H]2OCSC[C@@H]2C1**

| bond | length (Å) |
| --- | --- |
| C1:C2 | 1.398 |
| C2:N3 | 1.345 |
| N3:C4 | 1.321 |
| C4:C5 | 1.387 |
| C5:C6 | 1.381 |
| C5-C7 | 1.518 |
| C7-C8 | 1.585 |
| C8-O9 | 1.397 |
| O9-C10 | 1.423 |
| C10-C11 | 1.516 |
| C11-C12 | 1.524 |
| C12-C13 | 1.515 |
| C13-O14 | 1.421 |
| O14-C15 | 1.401 |
| C15-S16 | 1.808 |
| S16-C17 | 1.808 |
| C17-C18 | 1.523 |
| C18-C19 | 1.528 |
| C6:C1 | 1.398 |
| C19-C10 | 1.523 |
| C8-C4 | 1.513 |
| C18-C13 | 1.528 |
| C1-H20 | 1.081 |
| C2-H21 | 1.082 |
| C6-H22 | 1.081 |
| C7-H23 | 1.089 |
| C7-H24 | 1.089 |
| C8-H25 | 1.094 |
| C10-H26 | 1.099 |
| C11-H27 | 1.090 |
| C11-H28 | 1.093 |
| C12-H29 | 1.093 |
| C12-H30 | 1.089 |
| C13-H31 | 1.102 |
| C15-H32 | 1.086 |
| C15-H33 | 1.095 |
| C17-H34 | 1.090 |
| C17-H35 | 1.093 |
| C18-H36 | 1.095 |
| C19-H37 | 1.094 |
| C19-H38 | 1.092 |

| angle | value (degrees) |
| --- | --- |
| C2-C1-C6 | 121.1 |
| C1-C2-N3 | 124.9 |
| C2-N3-C4 | 112.1 |
| N3-C4-C5 | 128.0 |
| N3-C4-C8 | 138.0 |
| C5-C4-C8 | 93.9 |
| C4-C5-C6 | 119.8 |
| C4-C5-C7 | 93.5 |
| C6-C5-C7 | 146.7 |
| C5-C6-C1 | 114.1 |
| C5-C7-C8 | 86.2 |
| C7-C8-O9 | 116.5 |
| C7-C8-C4 | 86.2 |
| O9-C8-C4 | 114.6 |

**c1cnc2c(c1)CC[C@@H](C[C@@H]1CC[C@@H]3SCCC[C@@H]13)C2**

| bond | length (Å) |
| --- | --- |
| C1:C2 | 1.390 |
| C2:N3 | 1.332 |
| N3:C4 | 1.341 |
| C4:C5 | 1.399 |
| C5:C6 | 1.393 |
| C5-C7 | 1.508 |
| C7-C8 | 1.523 |
| C8-C9 | 1.525 |
| C9-C10 | 1.526 |
| C10-C11 | 1.521 |
| C11-C12 | 1.546 |
| C12-C13 | 1.550 |
| C13-C14 | 1.527 |
| C14-S15 | 1.801 |
| S15-C16 | 1.812 |
| C16-C17 | 1.524 |
| C17-C18 | 1.529 |
| C18-C19 | 1.518 |
| C9-C20 | 1.524 |
| C6:C1 | 1.385 |
| C19-C11 | 1.530 |
| C20-C4 | 1.505 |
| C19-C14 | 1.523 |
| C1-H21 | 1.080 |
| C2-H22 | 1.083 |
| C6-H23 | 1.083 |
| C7-H24 | 1.091 |
| C7-H25 | 1.094 |
| C8-H26 | 1.095 |
| C8-H27 | 1.091 |
| C9-H28 | 1.096 |
| C10-H29 | 1.095 |
| C10-H30 | 1.096 |
| C11-H31 | 1.095 |
| C12-H32 | 1.091 |
| C12-H33 | 1.089 |
| C13-H34 | 1.088 |
| C13-H35 | 1.091 |
| C14-H36 | 1.096 |
| C16-H37 | 1.089 |
| C16-H38 | 1.092 |
| C17-H39 | 1.092 |
| C17-H40 | 1.093 |
| C18-H41 | 1.092 |
| C18-H42 | 1.096 |
| C19-H43 | 1.098 |
| C20-H44 | 1.090 |
| C20-H45 | 1.096 |

| angle | value (degrees) |
| --- | --- |
| C2-C1-C6 | 118.0 |
| C1-C2-N3 | 123.4 |
| C2-N3-C4 | 118.2 |
| N3-C4-C5 | 122.9 |
| N3-C4-C20 | 115.7 |
| C5-C4-C20 | 121.3 |
| C4-C5-C6 | 117.7 |
| C4-C5-C7 | 121.4 |
| C6-C5-C7 | 120.9 |
| C5-C6-C1 | 119.8 |
| C5-C7-C8 | 112.8 |
| C7-C8-C9 | 110.5 |
| C8-C9-C10 | 113.2 |
| C8-C9-C20 | 108.9 |

**c1cnc2c(c1)CC[C@@H]1NCC[C@@H]1C2**

| bond | length (Å) |
| --- | --- |
| C1:C2 | 1.386 |
| C2:N3 | 1.336 |
| N3:C4 | 1.337 |
| C4:C5 | 1.403 |
| C5:C6 | 1.389 |
| C5-C7 | 1.502 |
| C7-C8 | 1.532 |
| C8-C9 | 1.522 |
| C9-N10 | 1.468 |
| N10-C11 | 1.477 |
| C11-C12 | 1.546 |
| C12-C13 | 1.532 |
| C13-C14 | 1.532 |
| C6:C1 | 1.389 |
| C13-C9 | 1.541 |
| C14-C4 | 1.501 |
| C1-H15 | 1.080 |
| C2-H16 | 1.082 |
| C6-H17 | 1.083 |
| C7-H18 | 1.091 |
| C7-H19 | 1.094 |
| C8-H20 | 1.092 |
| C8-H21 | 1.092 |
| C9-H22 | 1.096 |
| N10-H23 | 1.011 |
| C11-H24 | 1.089 |
| C11-H25 | 1.090 |
| C12-H26 | 1.090 |
| C12-H27 | 1.089 |
| C13-H28 | 1.092 |
| C14-H29 | 1.089 |
| C14-H30 | 1.095 |

| angle | value (degrees) |
| --- | --- |
| C2-C1-C6 | 118.1 |
| C1-C2-N3 | 123.4 |
| C2-N3-C4 | 118.2 |
| N3-C4-C5 | 122.9 |
*/
Back to the piece.

Overall, I think that my personality is a complex interplay of various factors, and while there are aspects of myself that I would like to change, I also recognize and appreciate the unique qualities that make me who I am.